The Ways Mice Perceive the World

Mice do not have the same acuity in their visual sense as human beings. That should not come as much of a surprise, though. They have very small eyes, after all. Many different animals have various levels of senses that they use to interact with the world around them. Mice are no different. They make use of their best senses to survive in a world that can be very hostile to them. Like other mammals, they have a good sense of touch. In fact, it’s believed that mice greatly rely on their sense of touch to perceive the world around them. Mice move their whiskers around to touch their environment as humans would feel with their fingers. They use that input to sense what’s around them even when they’re in complete darkness. Mice also rely on their keen sense of hearing to figure out what is around them. This is especially useful in trying to hear the presence of predators. Some species of mice use their hearing as a form of echolocation, but we’ll get back to that later in this article. Lastly, mice have a very good sense of smell. This helps them find food and stay out of areas where predators are lingering.

How Mice See the World

As you probably noticed, we didn’t mention a mouse’s sense of vision. That’s because mice don’t have a great sense of vision. That doesn’t make them blind, though. They have eyes that function, but they certainly don’t have the visual acuity of humans or a hawk. Mice are very near-sighted, only capable of focusing on objects just a foot or two in front of them. They can see much farther than that, but with less detail. Moreover, it’s believed that mice can’t see things with the same complexity as humans. They can see the shape and orientation of a piece of furniture, but fine details are lost on them. Now that we know how mice perceive the world, let’s focus on our initial question.

Are There Really Blind Mice?

Yes, there are blind mice. However, like so many other questions in the animal world, this answer is not cut and dry. Some mice are functionally blind. Other mice are blind for a short time. Sometimes, mice are believed to be blind because of their poor vision. We need to dig a lot deeper into this question to flesh out the truth of the matter.

How Can Mice Be Truly Blind?

'''
Bond dissociation enthalpy by substituent, calculated (isolated molecules, 298.15 K, from a machine-learned potential, ±0.5 kcal/mol):

substituent,molecule,product,bond dissociation enthalpy (kcal/mol)
4-cyanophenyl,COCCC(O)(OC)c1ccc(C#N)cc1,[CH2]COC + CO[C](O)c1ccc(C#N)cc1,82.2
4-chlorophenyl,COCCC(O)(OC)c1ccc(Cl)cc1,[CH2]COC + CO[C](O)c1ccc(Cl)cc1,82.5
4-fluorophenyl,COCCC(O)(OC)c1ccc(F)cc1,[CH2]COC + CO[C](O)c1ccc(F)cc1,84.6
4-methoxyphenyl,COCCC(O)(OC)c1ccc(OC)cc1,[CH2]COC + CO[C](O)c1ccc(OC)cc1,84.7
cyano,COCCC(O)(C#N)OC,[CH2]COC + CO[C](O)C#N,86.0
chloromethyl,COCCC(O)(CCl)OC,[CH2]COC + CO[C](O)CCl,88.5
2-oxopropyl,COCCC(O)(CC(C)=O)OC,[CH2]COC + CO[C](O)CC(C)=O,88.7
dimethylamino,COCCC(O)(OC)N(C)C,[CH2]COC + CO[C](O)N(C)C,89.9
acetamido,COCCC(O)(NC(C)=O)OC,[CH2]COC + CO[C](O)NC(C)=O,90.8
H,COCCC(O)OC,[CH2]COC + CO[CH]O,92.4

substituent,molecule,product,bond dissociation enthalpy (kcal/mol)
dimethylamino,CC(C)c1cc(N(C)C)ccn1,CC(C)c1cc(N(C)C)[c]cn1 + [H],112.3
acetyl,CC(=O)c1ccnc(C(C)C)c1,CC(=O)c1[c]cnc(C(C)C)c1 + [H],112.8
isopropyl,CC(C)c1ccnc(C(C)C)c1,CC(C)c1[c]cnc(C(C)C)c1 + [H],112.9
cyclopropyl,CC(C)c1cc(C2CC2)ccn1,CC(C)c1cc(C2CC2)[c]cn1 + [H],113.0
aminomethyl,CC(C)c1cc(CN)ccn1,CC(C)c1cc(CN)[c]cn1 + [H],113.4
phenyl,CC(C)c1cc(-c2ccccc2)ccn1,CC(C)c1cc(-c2ccccc2)[c]cn1 + [H],113.4
ethyl,CCc1ccnc(C(C)C)c1,CCc1[c]cnc(C(C)C)c1 + [H],113.4
H,2-isopropylpyridine (CC(C)c1ccccn1),CC(C)c1cc[c]cn1 + [H],113.5
mercapto,CC(C)c1cc(S)ccn1,CC(C)c1cc(S)[c]cn1 + [H],113.7
acetoxy,CC(=O)Oc1ccnc(C(C)C)c1,CC(=O)Oc1[c]cnc(C(C)C)c1 + [H],114.2
trifluoromethyl,CC(C)c1cc(C(F)(F)F)ccn1,CC(C)c1cc(C(F)(F)F)[c]cn1 + [H],115.1
fluoro,CC(C)c1cc(F)ccn1,CC(C)c1cc(F)[c]cn1 + [H],116.1

substituent,molecule,product,bond dissociation enthalpy (kcal/mol)
tert-butyl,CC(C)(C)CNC(=O)OCC(C)(C)C,CC(C)(C)CN[C]=O + CC(C)(C)C[O],98.6
H,COC(=O)NCC(C)(C)C,C[O] + CC(C)(C)CN[C]=O,99.3
acetyl,CC(=O)COC(=O)NCC(C)(C)C,CC(=O)C[O] + CC(C)(C)CN[C]=O,99.4
ethynyl,C#CCOC(=O)NCC(C)(C)C,C#CC[O] + CC(C)(C)CN[C]=O,99.5
vinyl,C=CCOC(=O)NCC(C)(C)C,C=CC[O] + CC(C)(C)CN[C]=O,99.5
hydroxy,CC(C)(C)CNC(=O)OCO,CC(C)(C)CN[C]=O + [O]CO,99.5
dimethylamino,CN(C)COC(=O)NCC(C)(C)C,CN(C)C[O] + CC(C)(C)CN[C]=O,99.5
formyl,CC(C)(C)CNC(=O)OCC=O,CC(C)(C)CN[C]=O + [O]CC=O,100.1
hydroxymethyl,CC(C)(C)CNC(=O)OCCO,CC(C)(C)CN[C]=O + [O]CCO,100.3
amino,CC(C)(C)CNC(=O)OCN,CC(C)(C)CN[C]=O + NC[O],100.5
carboxy,CC(C)(C)CNC(=O)OCC(=O)O,CC(C)(C)CN[C]=O + [O]CC(=O)O,101.3
methoxycarbonyl,COC(=O)COC(=O)NCC(C)(C)C,COC(=O)C[O] + CC(C)(C)CN[C]=O,101.3
'''
Back to the piece.

Mice can be blind in two different ways. The first situation in which mice can be blind is when they are first born. For the first 20 days of their lives, baby mice are blind and hairless. Only after that time do they open their eyes and begin to perceive the world around them. In that sense, there are blind mice, and they are very common. However, they grow up quickly and they are capable of sight. Of course, mice can also become blind through injuries, birth defects, and aging. Again, that doesn’t have any bearing on the creatures as a whole.

(calculated results from elsewhere)
+++
**Conformers, computed (gas phase, atoms numbered as in the SMILES, hydrogens last, from a machine-learned potential, ±0.1 kcal/mol)**

CNCC(=O)c1cnc(NCN[C@H]2[C@@H](Cl)[C@H]2Br)cn1:

conformer: shape | relative energy (kcal/mol)
1: C1-N2-C3-C4 158°; N2-C3-C4-O5 -15°; C3-C4-C6-C7 177°; N8-C9-N10-C11 -9°; C9-N10-C11-N12 -68° | 0.00
2: C1-N2-C3-C4 -74°; N2-C3-C4-O5 -11°; C3-C4-C6-C7 176°; N8-C9-N10-C11 -2°; C9-N10-C11-N12 68° | 0.62
3: C1-N2-C3-C4 -160°; N2-C3-C4-O5 15°; C3-C4-C6-C7 -179°; N8-C9-N10-C11 -4°; C9-N10-C11-N12 -64° | 0.85
4: C1-N2-C3-C4 74°; N2-C3-C4-O5 11°; C3-C4-C6-C7 -178°; N8-C9-N10-C11 -10°; C9-N10-C11-N12 -96° | 0.85
5: C1-N2-C3-C4 159°; N2-C3-C4-O5 -14°; C3-C4-C6-C7 -179°; N8-C9-N10-C11 -7°; C9-N10-C11-N12 173° | 1.47

CNCC(=O)c1cnc(SC/N=N/[C@H]2CCCCN2)cn1:

1: C1-N2-C3-C4 -74°; N2-C3-C4-O5 -11°; C3-C4-C6-C7 179°; N8-C9-S10-C11 50°; C9-S10-C11-N12 63°; N13 on C14 equatorial | 0.00
2: C1-N2-C3-C4 74°; N2-C3-C4-O5 9°; C3-C4-C6-C7 -178°; N8-C9-S10-C11 -10°; C9-S10-C11-N12 -85°; N13 on C14 equatorial | 0.02
3: C1-N2-C3-C4 160°; N2-C3-C4-O5 -15°; C3-C4-C6-C7 178°; N8-C9-S10-C11 11°; C9-S10-C11-N12 82°; N13 on C14 equatorial | 0.05
4: C1-N2-C3-C4 161°; N2-C3-C4-O5 -13°; C3-C4-C6-C7 -178°; N8-C9-S10-C11 10°; C9-S10-C11-N12 82°; N13 on C14 equatorial | 0.09
5: C1-N2-C3-C4 159°; N2-C3-C4-O5 -14°; C3-C4-C6-C7 179°; N8-C9-S10-C11 -32°; C9-S10-C11-N12 -70°; N13 on C14 equatorial | 0.09

CNCC(=O)c1nccc(Br)n1:

1: C1-N2-C3-C4 -74°; N2-C3-C4-O5 -11°; C3-C4-C6-N7 -1° | 0.00
2: C1-N2-C3-C4 -74°; N2-C3-C4-O5 -11°; C3-C4-C6-N7 180° | 0.08
3: C1-N2-C3-C4 -160°; N2-C3-C4-O5 15°; C3-C4-C6-N7 -4° | 0.28
4: C1-N2-C3-C4 -160°; N2-C3-C4-O5 14°; C3-C4-C6-N7 176° | 0.28
5: C1-N2-C3-C4 165°; N2-C3-C4-O5 -134°; C3-C4-C6-N7 -159° | 1.61

CNC[C@](C)(Br)[C@H]1CNN[C@H]1O:

1: C1-N2-C3-C4 -177°; N2-C3-C4-C5 56°; C3-C4-C7-C8 -43°; N10-C11-O12-H28 -158° | 0.00
2: C1-N2-C3-C4 -170°; N2-C3-C4-C5 -63°; C3-C4-C7-C8 66°; N10-C11-O12-H28 83° | 0.26
3: C1-N2-C3-C4 177°; N2-C3-C4-C5 -180°; C3-C4-C7-C8 -177°; N10-C11-O12-H28 46° | 0.38
4: C1-N2-C3-C4 -107°; N2-C3-C4-C5 168°; C3-C4-C7-C8 -53°; N10-C11-O12-H28 165°; hydrogen bond O12-H···N2 1.81 Å | 0.63
5: C1-N2-C3-C4 159°; N2-C3-C4-C5 -70°; C3-C4-C7-C8 -75°; N10-C11-O12-H28 -93°; hydrogen bond N2-H···O12 2.29 Å | 1.86

CNC[C@](C)(Br)[C@@H]1CNN[C@@H]1O:

1: C1-N2-C3-C4 177°; N2-C3-C4-C5 -180°; C3-C4-C7-C8 -61°; N10-C11-O12-H28 47° | 0.00
2: C1-N2-C3-C4 169°; N2-C3-C4-C5 163°; C3-C4-C7-C8 165°; N10-C11-O12-H28 170°; hydrogen bond O12-H···N2 1.93 Å | 0.51
3: C1-N2-C3-C4 -168°; N2-C3-C4-C5 -52°; C3-C4-C7-C8 55°; N10-C11-O12-H28 -161°; hydrogen bond O12-H···N2 1.77 Å | 1.21
4: C1-N2-C3-C4 178°; N2-C3-C4-C5 168°; C3-C4-C7-C8 48°; N10-C11-O12-H28 42° | 1.63

CNCC(C)(C)[C@H]1C[C@H](/N=C/c2ccc[nH]2)CN1:

1: C1-N2-C3-C4 -179°; N2-C3-C4-C5 -169°; C3-C4-C7-C8 -170°; C8-C9-N10-C11 123°; N10-C11-C12-C13 180° | 0.00
2: C1-N2-C3-C4 -178°; N2-C3-C4-C5 180°; C3-C4-C7-C8 -56°; C8-C9-N10-C11 130°; N10-C11-C12-C13 180°; hydrogen bond N18-H···N2 2.16 Å | 0.36
3: C1-N2-C3-C4 174°; N2-C3-C4-C5 -61°; C3-C4-C7-C8 58°; C8-C9-N10-C11 123°; N10-C11-C12-C13 179° | 1.51
4: C1-N2-C3-C4 177°; N2-C3-C4-C5 168°; C3-C4-C7-C8 -66°; C8-C9-N10-C11 -94°; N10-C11-C12-C13 -179°; hydrogen bond N18-H···N2 2.08 Å | 1.88
5: C1-N2-C3-C4 108°; N2-C3-C4-C5 66°; C3-C4-C7-C8 -59°; C8-C9-N10-C11 121°; N10-C11-C12-C13 -180° | 3.10
+++

Functionally Blind Mice

Most species of mice have a relatively poorly developed sense of sight. They can neither see well nor far away. They have very small eyes and other senses that are much more useful to them. After all, sight doesn’t always help in the dark, enclosed spaces that mice seek out. When you add in the fact that mice are mostly nocturnal, it’s clear that sight is not always the sense they get the most from using. Although all mice aren’t blind, some of them are functionally blind. In other words, they barely use their sense of sight because it is so poorly developed. The Chinese pygmy dormouse is one example of a mouse that doesn’t rely on its sight to find its way around. According to recent studies, this species is one of the few types of mammals that uses echolocation to find its way around in low-light settings. If you look at these mice, it’s clear that vision is not quite their thing. They have incredibly small eyes and live in the forests of China and Vietnam. These mice are best described as functionally blind. They have a poor ability to focus their sight due to their visual organs being underdeveloped for the task. It’s believed that they can tell the difference between light and dark but not much else.

What follows is a table of results that someone left in the article.
/*
Reaction enthalpies from bond strengths (calculated, isolated molecules, 298.15 K, bond dissociation enthalpies in kJ/mol, ±2 kJ/mol)

O=CCCCCCl + BrBr (bromine) -> O=C(Br)CCCCCl + Br (hydrogen bromide); broken C-H in O=CCCCCCl 374, Br-Br in BrBr (bromine) 192; formed C-Br in O=C(Br)CCCCCl 292, H-Br in Br (hydrogen bromide) 365; ΔH 566 - 657 = -91 kJ/mol

O=CCCCS + F (hydrogen fluoride) -> O=CCCF + CS (methanethiol); broken C-C in O=CCCCS 350, F-H in F (hydrogen fluoride) 570; formed C-F in O=CCCF 468, C-H in CS (methanethiol) 397; ΔH 920 - 865 = 55 kJ/mol

O=CCCC[SiH3] + O (water) -> O=CCC(O)C[SiH3] + [H][H] (hydrogen); broken C-H in O=CCCC[SiH3] 406, O-H in O (water) 496; formed C-O in O=CCC(O)C[SiH3] 401, H-H in [H][H] (hydrogen) 435; ΔH 902 - 836 = 66 kJ/mol

C#CC(CO)CCCl + O (water) -> OCO + C#CCCCCl; broken C-C in C#CC(CO)CCCl 323, O-H in O (water) 496; formed C-O in OCO 413, C-H in C#CCCCCl 377; ΔH 819 - 790 = 29 kJ/mol

C#CCCC(Cl)CO + OO (hydrogen peroxide) -> C#CCCO ((2-hydroxyethyl)acetylene) + OCC(O)Cl; broken C-C in C#CCCC(Cl)CO 382, O-O in OO (hydrogen peroxide) 210; formed C-O in C#CCCO ((2-hydroxyethyl)acetylene) 402, C-O in OCC(O)Cl 414; ΔH 592 - 816 = -224 kJ/mol
*/

How Do Blind Mice Find Their Way?

When mice lack good vision, they rely on their other senses to pick up the slack and help them perceive the world. In most cases, you’ll find that mice rely on their senses of touch and hearing to guide them where they need to be. Their sense of smell is also critical to finding their way to food. Interestingly, the Chinese pygmy dormouse has another way of sensing the world around it: echolocation. These mice use ultrasonic squeaks to locate obstacles in their path and navigate around them. This is the same general concept of what bats do to help them find their way in the world. Generally speaking, though, mice use all their other senses to find their way, avoid danger, and survive. They are well-adapted to the darkness that they spend much of their time living in. Are there really blind mice? Yes, but not completely and not always. You’re not likely to run into many blind mice in your life. If a mouse happens to be traveling in your direction, it may have felt cornered by you. Otherwise, they probably have not realized that you’re a large mammal yet. They typically avoid humans at all costs, so you can leave the carving knife in the kitchen. In any case, blind mice are around, but not common at all.